Egon Schiele Painting Looted by Nazis to be Auctioned

Pasted in at this point: numbers from a calculation
____________
Crystal structure (calculated, machine-learned potential, ±3 kJ/mol per atom)

Li5Mn3O8
Space group P-1 (No. 2), 16 atoms in the conventional cell
Cell: a = 2.900 Å, b = 5.022 Å, c = 9.920 Å, α = 88.38 °, β = 89.76 °, γ = 88.30 °
Li ×2; neighbours 4 O at 1.89–2.04 Å
Li ×2; neighbours 4 O at 1.86–1.92 Å
Li ×1; neighbours 6 O at 2.02–2.15 Å
Mn ×1; neighbours 6 O at 1.90–2.11 Å
Mn ×1; neighbours 6 O at 1.89–1.96 Å
Mn ×1; neighbours 6 O at 1.90–1.92 Å
O ×2; neighbours 3 Mn at 1.90–2.11 Å, 1 Li at 1.95 Å
O ×2; neighbours 5 Li at 1.86–2.15 Å, 1 Mn at 1.89 Å
O ×2; neighbours 1 Li at 1.92 Å, 3 Mn at 1.92–1.97 Å
O ×2; neighbours 4 Li at 1.90–2.04 Å, 2 Mn at 1.95 Å
Volume 144.3 Å³ per formula unit, formation energy -3252 kJ/mol

-----

## Relaxed crystal structures (computed, ±0.05 eV/atom)

Na7Al2Ga2SiP5O24
Space group P1 (No. 1), 123 atoms in the conventional cell
Cell: a = 8.601 Å, b = 8.604 Å, c = 21.109 Å, α = 89.59 °, β = 89.97 °, γ = 60.03 °
Na: neighbours 6 to 8 O at 2.29–3.03 Å
Al: neighbours 6 O at 1.80–2.02 Å
Ga: neighbours 6 O at 1.88–2.07 Å
Si: neighbours 4 O at 1.61–1.64 Å
P: neighbours 4 O at 1.51–1.55 Å
O: neighbours 0 to 1 P at 1.51–1.55 Å, 0 to 1 Ga at 1.88–2.07 Å, 1 to 3 Na at 2.29–3.03 Å, 0 to 1 Al at 1.80–2.02 Å, 0 to 1 Si at 1.61–1.64 Å
Volume 451.1 Å³ per formula unit, formation energy -2.687 eV/atom

IrNb9S20
Space group P1 (No. 1), 30 atoms in the conventional cell
Cell: a = 6.738 Å, b = 8.942 Å, c = 10.573 Å, α = 76.89 °, β = 81.24 °, γ = 68.30 °
Nb ×1 at 0.4607 0.0028 0.9997; neighbours 6 S at 2.35–2.61 Å
Nb ×1 at 0.7142 0.3982 0.3938; neighbours 6 S at 2.38–2.56 Å
Nb ×1 at 0.5726 0.2095 0.2225; neighbours 6 S at 2.33–2.63 Å
Nb ×1 at 0.2985 0.5972 0.6011; neighbours 6 S at 2.42–2.51 Å
Nb ×1 at 0.1951 0.4114 0.4165; neighbours 6 S at 2.40–2.61 Å
Nb ×1 at 0.8984 0.8187 0.8246; neighbours 6 S at 2.34–2.60 Å
Nb ×1 at 0.0952 0.1858 0.1827; neighbours 6 S at 2.35–2.59 Å
Nb ×1 at 0.8095 0.5890 0.5879; neighbours 6 S at 2.43–2.58 Å
Nb ×1 at 0.4277 0.7849 0.7746; neighbours 6 S at 2.34–2.62 Å
Ir ×1 at 0.0178 0.0016 0.0001; neighbours 6 S at 2.38–2.43 Å
S ×1 at 0.2500 0.0837 0.8218; neighbours 2 Nb at 2.35–2.62 Å, 1 Ir at 2.42 Å
S ×1 at 0.8376 0.2811 0.0293; neighbours 2 Nb at 2.35–2.63 Å, 1 Ir at 2.41 Å
S ×1 at 0.6476 0.7127 0.9676; neighbours 3 Nb at 2.41–2.53 Å
S ×1 at 0.7495 0.0959 0.8425; neighbours 2 Nb at 2.35–2.61 Å, 1 Ir at 2.43 Å
S ×1 at 0.2465 0.8978 0.1759; neighbours 1 Ir at 2.39 Å, 2 Nb at 2.41 Å
S ×1 at 0.4440 0.4934 0.2306; neighbours 3 Nb at 2.38–2.54 Å
S ×1 at 0.0457 0.6979 0.4261; neighbours 3 Nb at 2.40–2.49 Å
S ×1 at 0.1670 0.7207 0.9708; neighbours 2 Nb at 2.34–2.61 Å, 1 Ir at 2.41 Å
S ×1 at 0.3453 0.2867 0.0324; neighbours 3 Nb at 2.42–2.53 Å
S ×1 at 0.8507 0.1083 0.3710; neighbours 3 Nb at 2.41–2.53 Å
S ×1 at 0.7509 0.9338 0.1528; neighbours 1 Ir at 2.38 Å, 2 Nb at 2.53 Å
S ×1 at 0.9576 0.4791 0.2302; neighbours 3 Nb at 2.38–2.58 Å
S ×1 at 0.6674 0.8852 0.6295; neighbours 3 Nb at 2.34–2.60 Å
S ×1 at 0.4585 0.3086 0.5740; neighbours 3 Nb at 2.40–2.56 Å
S ×1 at 0.5482 0.6886 0.4261; neighbours 3 Nb at 2.43–2.51 Å
S ×1 at 0.3362 0.1127 0.3726; neighbours 3 Nb at 2.33–2.61 Å
S ×1 at 0.0464 0.5255 0.7697; neighbours 3 Nb at 2.42–2.60 Å
S ×1 at 0.1428 0.8869 0.6315; neighbours 3 Nb at 2.40–2.53 Å
S ×1 at 0.9565 0.3009 0.5732; neighbours 3 Nb at 2.43–2.48 Å
S ×1 at 0.5619 0.5015 0.7689; neighbours 3 Nb at 2.37–2.52 Å
Volume 574.8 Å³ per formula unit, formation energy -1.050 eV/atom

BaSmV4O12
____________
Back to the piece.

Der Standard (04/11/03)

Schiele’s oil painting, “Krumauer Landschaft” restituted by the City of Linz and returned to the Vienna Cultural Community in December 2002, worth about USD 12.5 million, will be auctioned off by Sotheby’s of London.

Vienna – On June 23, 2003 one of the many open chapters on restitution of looted national treasures are to be closed; that is, when Sotheby’s of London auctions off a magnificent piece of artwork by Egon Schiele.

Next comes a table of results. The piece continues afterwards.
~~~
# Crystal structures (calculated, ±3 kJ/mol per atom)

### MgSb2O
Space group P1 (No. 1), 24 atoms in the conventional cell
Cell: a = 6.602 Å, b = 9.680 Å, c = 10.144 Å, α = 65.49 °, β = 74.25 °, γ = 82.44 °
Mg ×1; neighbours 1 O at 1.90 Å, 4 Sb at 2.81–3.43 Å
Mg ×1; neighbours 2 O at 2.01–2.04 Å, 4 Sb at 2.88–3.17 Å
Mg ×1; neighbours 1 O at 1.97 Å, 3 Sb at 2.84–2.98 Å
Mg ×1; neighbours 1 O at 1.89 Å, 3 Sb at 2.87–3.04 Å
Mg ×1; neighbours 3 O at 1.97–2.12 Å, 1 Sb at 2.83 Å
Mg ×1; neighbours 1 O at 1.92 Å, 4 Sb at 2.84–3.43 Å
Sb ×1; neighbours 5 O at 1.85–2.24 Å
Sb ×1; neighbours 3 O at 1.97–2.05 Å
Sb ×1; neighbours 4 Mg at 2.81–3.14 Å, 1 Sb at 2.84 Å
Sb ×1; neighbours 1 Sb at 2.82 Å, 3 Mg at 2.87–2.97 Å
Sb ×1; neighbours 4 Sb at 2.82–2.84 Å, 1 Mg at 3.43 Å
Sb ×1; neighbours 4 Sb at 2.81–2.84 Å
Sb ×1; neighbours 2 Sb at 2.84–2.88 Å, 3 Mg at 2.91–3.43 Å
Sb ×1; neighbours 2 Mg at 2.83–3.10 Å, 2 Sb at 2.84–3.00 Å
Sb ×1; neighbours 2 Sb at 2.82–2.84 Å, 1 Mg at 2.98 Å
Sb ×1; neighbours 2 Sb at 2.81–2.88 Å, 2 Mg at 2.95–3.04 Å
Sb ×1; neighbours 2 Sb at 2.82–3.00 Å, 1 Mg at 2.88 Å
Sb ×1; neighbours 2 Sb at 2.84 Å, 2 Mg at 2.84–3.17 Å
O ×1; neighbours 2 Mg at 1.90–2.02 Å, 1 Sb at 1.97 Å
O ×1; neighbours 2 Sb at 1.97–2.05 Å, 1 Mg at 2.04 Å
O ×1; neighbours 2 Mg at 1.97–2.12 Å, 2 Sb at 2.03–2.24 Å
O ×1; neighbours 1 Sb at 1.85 Å, 1 Mg at 1.89 Å
O ×1; neighbours 1 Sb at 1.87 Å, 1 Mg at 1.97 Å
O ×1; neighbours 1 Sb at 1.92 Å, 2 Mg at 1.92–2.01 Å
Volume 94.6 Å³ per formula unit, formation energy -321 kJ/mol

### Mg3Sb2O7
Space group P2_1 (No. 4), 24 atoms in the conventional cell
Cell: a = 5.278 Å, b = 5.344 Å, c = 10.100 Å, β = 104.39 °
Mg ×2; neighbours 4 O at 1.98–2.09 Å
Mg ×2; neighbours 6 O at 2.00–2.52 Å
Mg ×2; neighbours 6 O at 2.02–2.54 Å
Sb ×2; neighbours 4 O at 1.98–2.26 Å
Sb ×2; neighbours 6 O at 1.95–2.06 Å
O ×2; neighbours 1 Sb at 1.99 Å, 3 Mg at 2.00–2.08 Å
O ×2; neighbours 1 Sb at 1.98 Å, 3 Mg at 2.02–2.11 Å
O ×2; neighbours 2 Sb at 2.02–2.14 Å, 2 Mg at 2.04–2.17 Å
O ×2; neighbours 2 Mg at 2.02–2.18 Å, 2 Sb at 2.06–2.12 Å
O ×2; neighbours 2 Sb at 1.97–2.26 Å, 2 Mg at 2.06–2.52 Å
O ×2; neighbours 1 Sb at 1.95 Å, 2 Mg at 2.00–2.09 Å
O ×2; neighbours 1 Sb at 1.97 Å, 2 Mg at 1.98–2.54 Å
Volume 138.0 Å³ per formula unit, formation energy -2642 kJ/mol

### MgSb2O4
Space group Cm (No. 8), 28 atoms in the conventional cell
Cell: a = 11.862 Å, b = 5.876 Å, c = 8.071 Å, β = 122.98 °
Mg ×4; neighbours 5 O at 1.97–2.15 Å
Sb ×2; neighbours 3 O at 1.94–1.97 Å
Sb ×2; neighbours 3 O at 1.92–1.95 Å
Sb ×2; neighbours 3 O at 1.90–2.02 Å
Sb ×2; neighbours 3 O at 1.90–1.98 Å
O ×2; neighbours 1 Sb at 1.92 Å, 2 Mg at 2.04 Å
O ×4; neighbours 2 Sb at 1.95–1.98 Å
O ×2; neighbours 1 Sb at 1.90 Å, 2 Mg at 1.97 Å
O ×4; neighbours 2 Sb at 1.97–2.02 Å, 1 Mg at 2.15 Å
O ×2; neighbours 1 Sb at 1.94 Å, 2 Mg at 2.05 Å
O ×2; neighbours 1 Sb at 1.90 Å, 2 Mg at 2.03 Å
Volume 118.0 Å³ per formula unit, formation energy -1256 kJ/mol

### MgSbO3
Space group Pc (No. 7), 20 atoms in the conventional cell
Cell: a = 5.600 Å, b = 5.433 Å, c = 9.804 Å, β = 124.15 °
Mg ×2; neighbours 6 O at 2.04–2.29 Å
Mg ×2; neighbours 5 O at 2.02–2.16 Å
Sb ×2; neighbours 6 O at 1.91–2.07 Å
Sb ×2; neighbours 5 O at 2.06–2.42 Å
O ×2; neighbours 2 Sb at 2.03–2.15 Å, 2 Mg at 2.05–2.26 Å
O ×2; neighbours 2 Mg at 2.06–2.29 Å, 2 Sb at 2.07–2.12 Å
O ×2; neighbours 2 Sb at 2.06 Å, 1 Mg at 2.07 Å
O ×2; neighbours 1 Sb at 1.96 Å, 2 Mg at 2.02–2.06 Å
O ×2; neighbours 2 Sb at 1.91–2.42 Å, 2 Mg at 2.08–2.12 Å
~~~
Back to the piece.

Estimated at some USD 12.5 million, Krumauer Landschaft (Stadt am Fluss), 1916, once belonged to Willhelm and Daisy Hellmann, originally Steiner. The two collectors who acquired the painting directly from the artist, fled to Brazil in 1938, leaving the painting, along with many other objects, behind in Vienna.

/*
## Crystal structure (computed, ±0.03 eV/atom)

### Ba2BiSbO6
Space group R-3 (No. 148), 30 atoms in the conventional cell
Cell: a = 6.044 Å, c = 14.625 Å
Ba ×6 at 0.3333 0.6667 0.4159
Bi ×3 at 0.6667 0.3333 0.3333
Sb ×3 at 0.3333 0.6667 0.1667
O ×18 at 0.5320 0.5587 0.2449
Volume 154.2 Å³ per formula unit, formation energy -2.286 eV/atom
Same arrangement of atoms: CoLa2GaO6, MgLa2SnO6, CoNiLa2O6, Ba2PrSnO6


## Crystal structures (±5 kJ/mol per atom)

### Bi2Se2S
Space group Pnma (No. 62), 20 atoms in the conventional cell
Cell: a = 11.579 Å, b = 4.045 Å, c = 11.355 Å
Bi ×4 at 0.5178 0.7500 0.6657; neighbours 3 S at 2.68–2.97 Å, 4 Se at 2.82–3.43 Å
Bi ×4 at 0.6603 0.2500 0.9610; neighbours 5 Se at 2.70–3.08 Å, 2 S at 3.39 Å
Se ×4 at 0.5535 0.7500 0.1347; neighbours 5 Bi at 2.70–3.15 Å
Se ×4 at 0.7241 0.7500 0.7978; neighbours 4 Bi at 2.82–3.43 Å
S ×4 at 0.6226 0.2500 0.5533; neighbours 5 Bi at 2.68–3.39 Å
Volume 133.0 Å³ per formula unit, formation energy -144 kJ/mol

---

### ZrCrFe
Space group Amm2 (No. 38), 24 atoms in the conventional cell
Cell: a = 8.275 Å, b = 5.021 Å, c = 8.596 Å
Zr ×4 at 0.6863 0.5000 0.8324; neighbours 7 Fe at 2.90–2.96 Å, 5 Cr at 2.95 Å, 4 Zr at 3.04–3.08 Å
Zr ×4 at 0.8096 0.5000 0.1651; neighbours 5 Fe at 2.91–2.94 Å, 7 Cr at 2.94–2.96 Å, 4 Zr at 3.04–3.15 Å
Cr ×2 at 0.5000 0.5000 0.3359; neighbours 6 Fe at 2.47–2.51 Å, 6 Zr at 2.95 Å
Cr ×4 at 0.0000 0.7461 0.9141; neighbours 4 Cr at 2.45–2.55 Å, 2 Fe at 2.56 Å, 6 Zr at 2.94–2.96 Å
Cr ×2 at 0.0000 0.5000 0.6686; neighbours 4 Cr at 2.45–2.53 Å, 2 Fe at 2.55 Å, 6 Zr at 2.95 Å
Fe ×4 at 0.7469 0.5000 0.4983; neighbours 4 Cr at 2.47–2.56 Å, 2 Fe at 2.52 Å, 6 Zr at 2.91–2.94 Å
Fe ×4 at 0.5000 0.2525 0.0879; neighbours 2 Cr at 2.47–2.51 Å, 4 Fe at 2.49–2.54 Å, 6 Zr at 2.90–2.96 Å
Volume 44.6 Å³ per formula unit, formation energy -37 kJ/mol


## Lowest-energy products of mixtures of solids, 0 K

Bi2Se3 + Ag2Se → 2 AgBiSe2   -12 ± 20 kJ/mol
2 YbCl3 + 3 Ba → 2 Yb + 3 BaCl2   -738 ± 20 kJ/mol
2 Cs2O + IrO2 → Cs4IrO4   -230 ± 14 kJ/mol
Cr2S3 + Ni: no products of lower energy found
SnCl4 + FeCl3: no products of lower energy found
5 La2Te3 + 5 Tl2Te3 → 6 LaTe2 + 4 LaTe3 + 2 Tl5Te3   -273 ± 120 kJ/mol
CsCl + In: no products of lower energy found
Pr2Te3 + Ce2Te3: no products of lower energy found
3 FeSe + 2 Tb → 3 Fe + Tb2Se3   -874 ± 30 kJ/mol
XeF2 + GeF4: no products of lower energy found


## Polymorphs of CuBi2Se4O12 (±12 kJ/mol)

1) P2_1/c, 280.1 Å³ per formula unit, relative energy 0.0 kJ/mol
   Cu: 4 O at 1.93–1.97 Å
   Bi: 7 O at 2.22–2.66 Å
   Se: 3 O at 1.67–1.73 Å
   O: 1 Se at 1.67–1.73 Å, 0 to 2 Bi at 2.22–2.66 Å, 0 to 1 Cu at 1.93–1.97 Å

2) P2_1/c, 287.8 Å³ per formula unit, relative energy 6.0 kJ/mol
   Cu: 4 O at 1.91–1.93 Å
   Bi: 8 O at 2.25–2.87 Å
   Se: 3 O at 1.68–1.72 Å
   O: 1 Se at 1.68–1.72 Å, 0 to 2 Bi at 2.25–2.87 Å, 0 to 1 Cu at 1.91–1.93 Å


## Lowest-energy products of mixtures of solids, 0 K

Bi2Se3 + CaSe: no products of lower energy found
2 MnBr2 + 2 Hf → HfBr4 + HfMn2   -5 ± 4 kcal/mol
Er2O3 + CO2: no products of lower energy found
Hg2Cl2 + YbCl3: no products of lower energy found
BeI2 + Ta: no products of lower energy found
Nd2S3 + SiS2 → Nd2SiS5   -7 ± 4 kcal/mol


## Selenides of Bi (±0.7 kcal/mol per atom of the compound)

- Bi4Se3: Se per Bi 0.75, formation energy per Bi -10 kcal/mol, formation energy per Se -13 kcal/mol
- BiSe: Se per Bi 1.00, formation energy per Bi -12 kcal/mol, formation energy per Se -12 kcal/mol
*/
Back to the article.

The City of Linz purchased the painting in 1953 for the Neue Galerie but returned it to the Israelite Religious Community in December 2002. Erika Jakubovits, Executive Director of the Board of the Israelite Religious Community in Vienna, reported that inquiries were made over a period of many years. “It proved to be extremely difficult to locate the heirs of the former owner who died in 1980.” According to newspaper reports, there are a total of seven heirs, one of which is British.

Mrs. Jakubovits finds herself confronted again and again with the same objection: “It is criticized that heirs tend to immediately put the art works up for sale on the market. In terms of finding a solution to such a painting as Schiele’s, not one of the numerous heirs can afford to pay out the others. Moreover, the momentarily rightful Schiele owners live very withdrawn and modestly.”

Erika Jakubovits praises the initiative taken by the City of Linz to return the painting, “out of ethical reasons,” to the rightful owners. The museum was not legally bound to give the painting to the Hellman’s heirs since the Neue Galerie is not a federal museum and doesn’t fall under laws governing restitution. As a preliminary to initiating an inquiry into the matter, the City of Linz had requested that an extensive report be done which proved that the former owner and seller to the Neue Galerie in 1953, the German art dealer, Walter Gurlitt, knew very well that it concerned a looted Jewish national treasure.

The former owner, Daisy Hellmann, should have submitted proof after 1945 when she requested to have the work returned that Gurlitt purchased the painting in 1942 for 1800 Reichsmark through the Gallery Sankt Lukas at an auction at the Dorotheum. Under the “Third Laws of Restitution” of February 6, 1947, at that time works were considered absconded, and only then, when the buyer knew or had to know that it concerned confiscated property. Gurlitt denies having known anything about it and Daisy Hellmann missed out on her chance.

She made a second attempt in February 1949 with a complaint submitted to the Restitution Commission, whereby her request was again turned down. Hellmann argued that as an art dealer, Gurlitt had to know that in 1942 “massive amounts of Jewish property succeeded in being auctioned off.”

Erika Jakubovits, who is, in terms of Restitution, currently working on “ten huge Viennese collections” says that it has to do with assuring that history remains transparent. For this reason, it was decided that the Schiele painting, which will also be exhibited at the Impressionist Auction in May in New York, will be given up for auction.